Exercise:
Starting at the line with "1.90–2.00", write out the rest of the lines further on.

Given:
Crystal structure (computed, ±1.2 kcal/mol per atom)

TmPtBi
Space group F-43m (No. 216), 12 atoms in the conventional cell
Cell: a = 6.586 Å
Tm ×4; neighbours 4 Pt at 2.85 Å, 6 Bi at 3.29 Å, 12 Tm at 4.66 Å
Bi ×4; neighbours 4 Pt at 2.85 Å, 6 Tm at 3.29 Å
Pt ×4; neighbours 4 Tm at 2.85 Å, 4 Bi at 2.85 Å
Volume 71.4 Å³ per formula unit, formation energy -74 kcal/mol
Same arrangement of atoms: YPdSb, TmNiBi, TbAuPb, SmAuSn

* * *

Crystal structures (±0.07 eV per atom)

Y5Pt2Bi
Space group I4/mcm (No. 140), 32 atoms in the conventional cell
Cell: a = 7.776 Å, c = 13.491 Å
Y ×4 at 0.5000 0.5000 0.0000
Y ×16 at 0.6553 0.1553 0.1378
Bi ×4 at 0.5000 0.5000 0.2500
Pt ×8 at 0.1389 0.6389 0.0000
Volume 203.9 Å³ per formula unit, formation energy -7.82 eV per formula unit

YPtBi
Space group F-43m (No. 216), 12 atoms in the conventional cell
Cell: a = 6.624 Å
Y ×4 at 0.7500 0.2500 0.2500
Bi ×4 at 0.2500 0.7500 0.7500
Pt ×4 at 0.5000 0.5000 0.5000
Volume 72.7 Å³ per formula unit, formation energy -3.27 eV per formula unit

YbPtBi
Space group F-43m (No. 216), 12 atoms in the conventional cell
Cell: a = 6.586 Å
Yb ×4 at 0.7500 0.7500 0.7500
Bi ×4 at 0.2500 0.7500 0.7500
Pt ×4 at 0.5000 0.5000 0.5000
Volume 71.4 Å³ per formula unit, formation energy -2.57 eV per formula unit

PuBi
Space group Fm-3m (No. 225), 8 atoms in the conventional cell
Cell: a = 6.359 Å
Pu ×4 at 0.0000 0.5000 0.5000
Bi ×4 at 0.5000 0.0000 0.0000
Volume 64.3 Å³ per formula unit, formation energy -1.53 eV per formula unit


Crystal structures (computed, ±5 kJ/mol per atom)

### Mg3Y16Ni4Al
Space group R3m (No. 160), 72 atoms in the conventional cell
Cell: a = 9.634 Å, c = 23.407 Å
Y ×9; neighbours 1 Al at 3.19 Å, 1 Mg at 3.36 Å, 10 Y at 3.45–3.63 Å, 2 Ni at 3.50 Å
Y ×9; neighbours 2 Mg at 3.31 Å, 2 Ni at 3.45–3.49 Å, 10 Y at 3.50–3.61 Å
Y ×9; neighbours 2 Ni at 2.79–2.81 Å, 2 Mg at 3.55 Å, 10 Y at 3.61–3.66 Å
Y ×9; neighbours 2 Ni at 2.81 Å, 1 Mg at 3.44 Å, 1 Al at 3.48 Å, 10 Y at 3.58–3.67 Å
Y ×3; neighbours 3 Ni at 2.80 Å, 3 Mg at 3.50 Å, 9 Y at 3.52–3.72 Å
Y ×9; neighbours 3 Ni at 2.80 Å, 2 Mg at 3.42 Å, 9 Y at 3.45–3.78 Å, 1 Al at 3.46 Å
Mg ×9; neighbours 2 Mg at 3.02 Å, 1 Al at 3.04 Å, 9 Y at 3.31–3.55 Å
Al ×3; neighbours 3 Mg at 3.04 Å, 9 Y at 3.19–3.48 Å
Ni ×3; neighbours 9 Y at 2.81–3.49 Å
Ni ×9; neighbours 9 Y at 2.79–3.50 Å
Volume 627.2 Å³ per formula unit, formation energy -558 kJ/mol

---

### MgAl6O10
Space group Cm (No. 8), 136 atoms in the conventional cell
Cell: a = 9.676 Å, b = 5.651 Å, c = 23.212 Å, β = 98.30 °
Mg ×2; neighbours 4 O at 1.87–1.96 Å
Mg ×2; neighbours 4 O at 1.86–1.96 Å
Mg ×2; neighbours 4 O at 1.89–1.93 Å
Mg ×2; neighbours 4 O at 1.90–2.00 Å
Al ×2; neighbours 4 O at 1.73–1.84 Å
Al ×4; neighbours 6 O at 1.79–2.00 Å
Al ×2; neighbours 6 O at 1.84–1.93 Å
Al ×4; neighbours 6 O at 1.84–1.95 Å
Al ×2; neighbours 6 O at 1.82–1.99 Å
Al ×2; neighbours 4 O at 1.73–1.83 Å
Al ×4; neighbours 6 O at 1.79–2.00 Å
Al ×2; neighbours 6 O at 1.78–2.07 Å
Al ×2; neighbours 4 O at 1.74–1.86 Å
Al ×2; neighbours 6 O at 1.84–1.93 Å
Al ×2; neighbours 4 O at 1.73–1.86 Å
Al ×2; neighbours 6 O at 1.82–1.99 Å
Al ×2; neighbours 6 O at 1.87–1.92 Å
Al ×4; neighbours 6 O at 1.85–1.94 Å
Al ×2; neighbours 4 O at 1.75–1.85 Å
Al ×4; neighbours 6 O at 1.86–1.96 Å
Al ×2; neighbours 6 O at 1.86–1.93 Å
Al ×2; neighbours 6 O at 1.78–2.08 Å
Al ×2; neighbours 4 O at 1.72–1.86 Å
O ×4; neighbours 3 Al at 1.73–1.94 Å
O ×2; neighbours 2 Al at 1.79 Å, 1 Mg at 1.87 Å

Solution:
Mg ×2; neighbours 4 O at 1.90–2.00 Å
Al ×2; neighbours 4 O at 1.73–1.84 Å
Al ×4; neighbours 6 O at 1.79–2.00 Å
Al ×2; neighbours 6 O at 1.84–1.93 Å
Al ×4; neighbours 6 O at 1.84–1.95 Å
Al ×2; neighbours 6 O at 1.82–1.99 Å
Al ×2; neighbours 4 O at 1.73–1.83 Å
Al ×4; neighbours 6 O at 1.79–2.00 Å
Al ×2; neighbours 6 O at 1.78–2.07 Å
Al ×2; neighbours 4 O at 1.74–1.86 Å
Al ×2; neighbours 6 O at 1.84–1.93 Å
Al ×2; neighbours 4 O at 1.73–1.86 Å
Al ×2; neighbours 6 O at 1.82–1.99 Å
Al ×2; neighbours 6 O at 1.87–1.92 Å
Al ×4; neighbours 6 O at 1.85–1.94 Å
Al ×2; neighbours 4 O at 1.75–1.85 Å
Al ×4; neighbours 6 O at 1.86–1.96 Å
Al ×2; neighbours 6 O at 1.86–1.93 Å
Al ×2; neighbours 6 O at 1.78–2.08 Å
Al ×2; neighbours 4 O at 1.72–1.86 Å
O ×4; neighbours 3 Al at 1.73–1.94 Å
O ×2; neighbours 2 Al at 1.79 Å, 1 Mg at 1.87 Å